Which lines further on have "Cu2VHO5" in them? List them unchanged.

## Crystal structures (calculated, from a machine-learned potential, ±1.2 kcal/mol per atom)

### SrCuVHO5
Space group P2_12_12_1 (No. 19), 36 atoms in the conventional cell
Cell: a = 5.861 Å, b = 7.534 Å, c = 9.615 Å
Sr ×4 at 0.5239 0.8649 0.8264; neighbours 8 O at 2.50–2.73 Å
V ×4 at 0.4891 0.8903 0.1685; neighbours 4 O at 1.70–1.78 Å
Cu ×4 at 0.7499 0.2537 0.0004; neighbours 5 O at 1.90–2.39 Å
H ×4 at 0.4883 0.5043 0.9865; neighbours 1 O at 0.98 Å
O ×4 at 0.5041 0.0731 0.0509; neighbours 1 V at 1.78 Å, 2 Cu at 2.04 Å, 1 Sr at 2.67 Å
O ×4 at 0.4416 0.7122 0.0646; neighbours 1 V at 1.70 Å, 2 Sr at 2.61–2.73 Å
O ×4 at 0.7638 0.1339 0.7590; neighbours 1 V at 1.70 Å, 2 Sr at 2.55 Å
O ×4 at 0.2392 0.1040 0.7770; neighbours 1 V at 1.70 Å, 1 Cu at 2.39 Å, 2 Sr at 2.50–2.60 Å
O ×4 at 0.4970 0.3908 0.9376; neighbours 1 H at 0.98 Å, 2 Cu at 1.90 Å, 1 Sr at 2.55 Å
Volume 106.1 Å³ per formula unit, formation energy -458 kcal/mol

### Cu2VHO5
Space group P2_12_12_1 (No. 19), 72 atoms in the conventional cell
Cell: a = 6.026 Å, b = 8.519 Å, c = 14.946 Å
V ×4 at 0.2739 0.7795 0.1559; neighbours 4 O at 1.66–1.78 Å
V ×4 at 0.7945 0.4381 0.0798; neighbours 4 O at 1.67–1.77 Å
Cu ×4 at 0.8139 0.8356 0.0724; neighbours 5 O at 1.88–2.45 Å
Cu ×4 at 0.5307 0.1174 0.1394; neighbours 6 O at 1.95–2.38 Å
Cu ×4 at 0.2709 0.3978 0.2147; neighbours 5 O at 1.93–2.31 Å
Cu ×4 at 0.0384 0.1232 0.1352; neighbours 5 O at 1.91–2.21 Å
H ×4 at 0.7708 0.1042 0.0012; neighbours 1 O at 0.97 Å
H ×4 at 0.2656 0.1346 0.2766; neighbours 1 O at 0.99 Å
O ×4 at 0.2773 0.7109 0.0521; neighbours 1 V at 1.66 Å, 1 Cu at 1.92 Å
O ×4 at 0.2553 0.6226 0.2267; neighbours 1 V at 1.71 Å, 2 Cu at 1.93–2.38 Å
O ×4 at 0.5146 0.8932 0.1782; neighbours 1 V at 1.78 Å, 3 Cu at 2.00–2.45 Å
O ×4 at 0.0321 0.8959 0.1684; neighbours 1 V at 1.77 Å, 2 Cu at 2.00 Å
O ×4 at 0.7844 0.0628 0.0616; neighbours 1 H at 0.97 Å, 3 Cu at 1.95–1.98 Å
O ×4 at 0.2778 0.1718 0.2143; neighbours 1 H at 0.99 Å, 3 Cu at 1.91–1.95 Å
O ×4 at 0.0438 0.3529 0.1193; neighbours 1 V at 1.77 Å, 2 Cu at 1.97–2.01 Å
O ×4 at 0.7840 0.6289 0.1139; neighbours 1 V at 1.70 Å, 1 Cu at 1.88 Å
O ×4 at 0.5671 0.3424 0.1221; neighbours 1 V at 1.72 Å, 2 Cu at 1.95–2.31 Å
O ×4 at 0.7907 0.4256 0.9686; neighbours 1 V at 1.67 Å, 2 Cu at 2.20 Å
Volume 95.9 Å³ per formula unit, formation energy -309 kcal/mol


## Crystal structure (calculated, machine-learned potential, ±3 kJ/mol per atom)

### BaAl2Si2O8
Space group P-3 (No. 147), 13 atoms in the conventional cell
Cell: a = 5.274 Å, c = 7.790 Å
Ba ×1 at 0.0000 0.0000 0.5000; neighbours 12 O at 2.79–3.41 Å
Al ×2 at 0.6667 0.3333 0.2050; neighbours 4 O at 1.70–1.75 Å
Si ×2 at 0.6667 0.3333 0.7839; neighbours 4 O at 1.58–1.63 Å
O ×2 at 0.6667 0.3333 0.9870; neighbours 1 Si at 1.58 Å, 1 Al at 1.70 Å
O ×6 at 0.5636 0.9887 0.2930; neighbours 1 Si at 1.63 Å, 1 Al at 1.75 Å, 2 Ba at 2.79–3.41 Å
Volume 187.6 Å³ per formula unit, formation energy -4303 kJ/mol

### Cu2VHO5